The millennial generation has a completely different approach to life and perspective on learning because of how much and how rapidly technology has evolved and permeated our lives. Most of the learning takes place through practice, and teaching children to think and ask higher order questions. Let’s further delve into it.
Pasted in at this point: calculated results
'''
## Relaxed crystal structures (computed, ±0.7 kcal/mol per atom)

### Rb5Re3S7
Space group Cm (No. 8), 60 atoms in the conventional cell
Cell: a = 18.079 Å, b = 10.602 Å, c = 10.508 Å, β = 124.31 °
Rb ×2; neighbours 6 S at 3.10–3.32 Å
Rb ×4; neighbours 6 S at 3.17–3.46 Å
Rb ×2; neighbours 6 S at 3.17–3.50 Å
Rb ×2; neighbours 6 S at 3.17–3.93 Å
Rb ×4; neighbours 6 S at 3.18–3.55 Å
Rb ×2; neighbours 8 S at 3.17–3.66 Å
Rb ×4; neighbours 6 S at 3.10–3.77 Å
Re ×2; neighbours 5 S at 2.39–2.44 Å, 4 Re at 2.63 Å
Re ×4; neighbours 5 S at 2.41–2.43 Å, 4 Re at 2.62–2.65 Å
Re ×4; neighbours 5 S at 2.40–2.44 Å, 4 Re at 2.62–2.65 Å
Re ×2; neighbours 5 S at 2.40–2.44 Å, 4 Re at 2.63 Å
S ×2; neighbours 1 Re at 2.41 Å, 4 Rb at 3.10–3.32 Å
S ×4; neighbours 1 Re at 2.41 Å, 5 Rb at 3.17–3.62 Å
S ×4; neighbours 3 Re at 2.42 Å, 4 Rb at 3.37–3.55 Å
S ×2; neighbours 3 Re at 2.39–2.43 Å, 3 Rb at 3.17–3.36 Å
S ×2; neighbours 3 Re at 2.40–2.43 Å, 4 Rb at 3.17–3.93 Å
S ×2; neighbours 3 Re at 2.43 Å, 5 Rb at 3.46–3.77 Å
S ×4; neighbours 1 Re at 2.40 Å, 5 Rb at 3.16–3.66 Å
S ×4; neighbours 3 Re at 2.43 Å, 4 Rb at 3.36–3.56 Å
S ×2; neighbours 3 Re at 2.43 Å, 5 Rb at 3.52–3.67 Å
S ×2; neighbours 1 Re at 2.40 Å, 5 Rb at 3.10–3.21 Å
Volume 415.9 Å³ per formula unit, formation energy −344 kcal/mol

---

### Rb2Re3S6
Space group C2/c (No. 15), 88 atoms in the conventional cell
Cell: a = 16.826 Å, b = 9.743 Å, c = 11.936 Å, β = 91.46 °
Rb ×4; neighbours 10 S at 3.21–4.05 Å
Rb ×8; neighbours 9 S at 3.14–3.96 Å
Rb ×4; neighbours 8 S at 3.17–3.49 Å
Re ×8; neighbours 5 S at 2.40–2.49 Å, 4 Re at 2.61 Å
Re ×8; neighbours 5 S at 2.38–2.46 Å, 4 Re at 2.61–2.63 Å
Re ×8; neighbours 5 S at 2.38–2.46 Å, 4 Re at 2.61–2.63 Å
S ×8; neighbours 3 Re at 2.38–2.42 Å, 2 Rb at 3.17–3.96 Å
S ×8; neighbours 3 Re at 2.38–2.41 Å, 2 Rb at 3.21–3.26 Å
S ×8; neighbours 3 Re at 2.39–2.42 Å, 2 Rb at 3.14–3.22 Å
S ×8; neighbours 2 Re at 2.46 Å, 3 Rb at 3.20–3.25 Å
S ×8; neighbours 3 Re at 2.43 Å, 5 Rb at 3.47–4.05 Å
S ×8; neighbours 1 S at 2.13 Å, 1 Re at 2.49 Å, 4 Rb at 3.26–3.99 Å
Volume 244.5 Å³ per formula unit, formation energy −225 kcal/mol

* * *

## Relaxed crystal structures (computed, ±0.05 eV per atom)

### K3Fe5F15
Space group Pbam (No. 55), 46 atoms in the conventional cell
Cell: a = 12.590 Å, b = 12.745 Å, c = 3.939 Å
K ×4 at 0.3416 0.1719 0.0000; neighbours 12 F at 2.74–3.38 Å
K ×2 at 0.0000 0.0000 0.0000; neighbours 12 F at 2.72–2.83 Å
Fe ×4 at 0.9218 0.7900 0.5000; neighbours 6 F at 1.89–1.97 Å
Fe ×4 at 0.7833 0.0758 0.5000; neighbours 6 F at 1.98–2.14 Å
Fe ×2 at 0.5000 0.0000 0.5000; neighbours 6 F at 1.97–2.05 Å
F ×4 at 0.8681 0.9313 0.5000; neighbours 2 Fe at 1.92–2.13 Å, 2 K at 2.72 Å
F ×4 at 0.9371 0.1471 0.5000; neighbours 2 Fe at 1.95–2.14 Å, 4 K at 2.83–3.26 Å
F ×4 at 0.6586 0.9774 0.5000; neighbours 2 Fe at 2.01 Å, 2 K at 2.74 Å
F ×4 at 0.0047 0.3394 0.5000; neighbours 2 Fe at 1.89–2.05 Å, 2 K at 2.85 Å
F ×2 at 0.0000 0.5000 0.0000; neighbours 2 Fe at 1.97 Å, 2 K at 2.96 Å
F ×4 at 0.2963 0.4174 0.0000; neighbours 2 Fe at 1.98 Å, 2 K at 2.77–3.18 Å
F ×4 at 0.7186 0.2300 0.5000; neighbours 2 Fe at 1.93–2.13 Å, 2 K at 2.80 Å
F ×4 at 0.4210 0.7048 0.0000; neighbours 2 Fe at 1.97 Å, 3 K at 2.79–3.38 Å
Volume 316.1 Å³ per formula unit, formation energy −62.34 eV per formula unit

---

### TiF3
Space group R-3m (No. 166), 12 atoms in the conventional cell
Cell: a = 5.562 Å, c = 6.761 Å
Ti ×3 at 0.3333 0.6667 0.1667; neighbours 6 F at 1.96 Å
'''
(end of the data)
Reading and storytelling
Reading opens a world of imagination for the children where storytelling gives life to the characters and depending on the involvement of the teacher, it enables the children to envision and capture the story. It helps them to learn new concepts, them, moral values and life skills. In addition, they learn new words and its meaning. The word bank helps them to form sentences, and enhances their sense of imagination, listening and comprehension skills. They gain information and knowledge through it. This allows them to utilize all their senses to learn more effectively. It is believed some children learn better visually, while other are better at auditory or tactile learning. The Visual Auditory and Kinesthetic (VAK) strategy has proven to be most effective in teaching children.
Learning with technology
While on the other hand the children are becoming moiré attracted towards technology and if used wisely, it can play a role in reinforcing what is being taught in classroom. These days many schools offer live feeds and recorded teaching methods, lessons and strategies that help the children in understanding the lesson taught in class. Further, if any subject matter is taught and then reinforced through programmed games, it actually helps in boosting their memory and reinforces their learning of the concept. Audio-visual learning story telling with books and pages allows them to form better connection and understanding of the words, characters and the concept of the story. We have come such a long way. Today, professors from all over the university can provide lectures through video conferences and many other social media forums.
+++
Relaxed crystal structure (calculated, ±5 kJ/mol per atom)

Cu2H4CO5
Space group P2_1 (No. 4), 24 atoms in the conventional cell
Cell: a = 5.564 Å, b = 6.019 Å, c = 6.871 Å, β = 106.51 °
Cu ×2 at 0.4984 0.0358 0.0037; neighbours 6 O at 1.93–2.41 Å
Cu ×2 at 0.0022 0.7860 0.0005; neighbours 6 O at 1.96–2.46 Å
H ×2 at 0.9280 0.7841 0.5431; neighbours 1 C at 1.10 Å
H ×2 at 0.3632 0.7950 0.7083; neighbours 1 O at 0.96 Å
H ×2 at 0.6854 0.0466 0.7323; neighbours 1 O at 0.98 Å
H ×2 at 0.2797 0.0499 0.2746; neighbours 1 O at 0.99 Å
C ×2 at 0.7632 0.7251 0.4230; neighbours 1 H at 1.10 Å, 2 O at 1.26 Å
O ×2 at 0.7517 0.7764 0.2434; neighbours 1 C at 1.26 Å, 3 Cu at 2.36–2.46 Å
O ×2 at 0.3350 0.7858 0.8403; neighbours 1 H at 0.96 Å, 3 Cu at 1.93–2.41 Å
O ×2 at 0.6052 0.6103 0.4784; neighbours 1 C at 1.26 Å
O ×2 at 0.7795 0.0348 0.8754; neighbours 1 H at 0.98 Å, 3 Cu at 1.97–2.00 Å
O ×2 at 0.2156 0.0376 0.1252; neighbours 1 H at 0.99 Å, 3 Cu at 1.96–1.98 Å
Volume 110.3 Å³ per formula unit, formation energy -1132 kJ/mol

-----

Relaxed crystal structures (computed, from a machine-learned potential, ±0.05 eV per atom)

### KIrNCl5O2
Space group P2_1/c (No. 14), 40 atoms in the conventional cell
Cell: a = 5.850 Å, b = 22.389 Å, c = 8.754 Å, β = 128.12 °
K ×4 at 0.8527 0.8162 0.7831; neighbours 1 O at 2.94 Å, 10 Cl at 3.17–3.85 Å
Ir ×4 at 0.6574 0.6251 0.7551; neighbours 1 N at 1.77 Å, 5 Cl at 2.29–2.35 Å
N ×4 at 0.8958 0.5794 0.7451; neighbours 1 O at 1.12 Å, 1 Ir at 1.77 Å
Cl ×4 at 0.5729 0.6947 0.5245; neighbours 1 Ir at 2.35 Å, 3 K at 3.26–3.39 Å
Cl ×4 at 0.9757 0.3123 0.9969; neighbours 1 Ir at 2.35 Å, 3 K at 3.17–3.85 Å
Cl ×4 at 0.2647 0.5686 0.5021; neighbours 1 Ir at 2.35 Å, 1 K at 3.23 Å
Cl ×4 at 0.2904 0.4382 0.0124; neighbours 1 Ir at 2.34 Å, 1 K at 3.49 Å
Cl ×4 at 0.3306 0.6773 0.7646; neighbours 1 Ir at 2.29 Å, 2 K at 3.33–3.58 Å
O ×4 at 0.0279 0.5464 0.7337; neighbours 1 N at 1.12 Å
O ×4 at 0.4153 0.9099 0.6524; neighbours 1 K at 2.94 Å
Volume 225.5 Å³ per formula unit, formation energy −5.20 eV per formula unit

---

### CaCuF5
Space group P-1 (No. 2), 14 atoms in the conventional cell
Cell: a = 5.454 Å, b = 5.456 Å, c = 7.422 Å, α = 69.99 °, β = 70.02 °, γ = 71.28 °
Ca ×2 at 0.4528 0.5462 0.7495; neighbours 7 F at 2.19–2.44 Å
Cu ×1 at 0.0000 0.0000 0.0000; neighbours 6 F at 1.84–1.90 Å
Cu ×1 at 0.0000 0.0000 0.5000; neighbours 6 F at 1.83–1.91 Å
F ×2 at 0.9293 0.0691 0.2497; neighbours 2 Cu at 1.90 Å, 1 Ca at 2.44 Å
F ×2 at 0.2522 0.2007 0.3815; neighbours 1 Cu at 1.83 Å, 1 Ca at 2.21 Å
F ×2 at 0.7932 0.7511 0.1166; neighbours 1 Cu at 1.84 Å, 1 Ca at 2.19 Å
F ×2 at 0.3026 0.7211 0.0274; neighbours 1 Cu at 1.87 Å, 2 Ca at 2.29–2.35 Å
F ×2 at 0.2740 0.6928 0.4736; neighbours 1 Cu at 1.87 Å, 2 Ca at 2.28–2.35 Å
Volume 94.9 Å³ per formula unit, formation energy −18.31 eV per formula unit

---

### V3H4NO8
Space group P-1 (No. 2), 32 atoms in the conventional cell
Cell: a = 4.969 Å, b = 7.754 Å, c = 8.326 Å, α = 88.73 °, β = 89.83 °, γ = 85.12 °
V ×2 at 0.5846 0.5750 0.2488; neighbours 6 O at 1.60–2.28 Å
V ×2 at 0.0699 0.6886 0.0490; neighbours 5 O at 1.61–2.00 Å
V ×2 at 0.9344 0.3122 0.5591; neighbours 5 O at 1.59–1.98 Å
H ×2 at 0.5322 0.1496 0.3626; neighbours 1 N at 1.02 Å
H ×2 at 0.6060 0.8852 0.8135; neighbours 1 N at 1.03 Å
H ×2 at 0.5079 0.0527 0.6915; neighbours 1 N at 1.03 Å
H ×2 at 0.2739 0.9420 0.7827; neighbours 1 N at 1.02 Å
N ×2 at 0.5379 0.0677 0.2680; neighbours 4 H at 1.02 Å
+++
Family bonding
At the end of the day, the child has to be monitored constantly, and this plays a significant role in forming their personality. If left alone, their social skills, manners, ability to show compassion and to value bonding time with family and friends will completely become extinct. Additionally, their inner connection and closeness and the worth of human bonding becomes less important. One simple method of building these bonds is by reading with your child. It will help in bonding with the child, makes the child feel special and the parents can also spend quality time with them. Form a family book-club and manage it at an age-appropriate level, like in the form of a puppet theater, or re-telling using play dough models. All these strategies help in enhancing their holistic development and develops a strong language skills and an efficient speech.
Learning disabilities
On the contrary, the technology provides the same kind of advantage but in a different format. There are children suffering from ADHD, and speech impairment might not get too much help from technology. Reading repetitive words, giving them activities that are intellectually and physically exerting will help such children. However, technology does come in handy for children with learning disabilities or those who suffer from autism when coupled with professional therapy and help.
Merger of technology and books
Thus, incorporating both technology and books for children to learn will help children to understand, enjoy and boost their learning. We cannot turn a blind eye to the changes coming our way, but neither can we allow great author s and books that have marked history, created hope and magic to become a relic that belongs in the museum. The arts, culture, values, imagination, conceptualization all comes texts of books. Both teachers and parents must play a crucial role to collaborate both the mediums to create a productive learning environment.